[Task]
Copy the lines further down exactly.

[Data]
'''
Crystal structures (computed, from a machine-learned potential, ±0.05 eV/atom)

LiMg6B
Space group Amm2 (No. 38), 16 atoms in the conventional cell
Cell: a = 3.929 Å, b = 8.631 Å, c = 9.391 Å
Li ×2 at 0.5000 0.5000 0.3982
Mg ×4 at 0.5000 0.7487 0.1426
Mg ×4 at 0.0000 0.6696 0.8807
Mg ×2 at 0.0000 0.5000 0.1874
Mg ×2 at 0.0000 0.5000 0.6085
B ×2 at 0.5000 0.5000 0.7586
Volume 159.2 Å³ per formula unit, formation energy 0.212 eV/atom

---

LiMg14BO15
Space group P1 (No. 1), 31 atoms in the conventional cell
Cell: a = 4.173 Å, b = 8.402 Å, c = 8.451 Å, α = 89.67 °, β = 89.58 °, γ = 89.74 °
Li ×1 at 0.0012 0.9983 0.9936
Mg ×1 at 0.9997 0.9823 0.5047
Mg ×1 at 0.9998 0.5027 0.9915
Mg ×1 at 0.5022 0.0026 0.7582
Mg ×1 at 0.5010 0.0002 0.2457
Mg ×1 at 0.5080 0.5024 0.7516
Mg ×1 at 0.4831 0.5030 0.2445
Mg ×1 at 0.5019 0.7590 0.0020
Mg ×1 at 0.5040 0.7489 0.5026
Mg ×1 at 0.5014 0.2449 0.9997
Mg ×1 at 0.4843 0.2458 0.5033
Mg ×1 at 0.0057 0.7482 0.7556
Mg ×1 at 0.9996 0.7618 0.2494
Mg ×1 at 0.0010 0.2567 0.7603
Mg ×1 at 0.0028 0.2338 0.2343
B ×1 at 0.8917 0.4430 0.4389
O ×1 at 0.0018 0.7413 0.0086
O ×1 at 0.0009 0.2623 0.0035
O ×1 at 0.0001 0.2939 0.4913
O ×1 at 0.5062 0.7493 0.7513
O ×1 at 0.4992 0.7464 0.2533
O ×1 at 0.5008 0.2559 0.7461
O ×1 at 0.5004 0.2541 0.2539
O ×1 at 0.5013 0.0025 0.0024
O ×1 at 0.4996 0.0091 0.5010
O ×1 at 0.5000 0.5005 0.0090
O ×1 at 0.5940 0.4935 0.4906
O ×1 at 0.0021 0.0098 0.7417
O ×1 at 0.0007 0.0030 0.2638
O ×1 at 0.0094 0.5020 0.7601
O ×1 at 0.9960 0.4930 0.2874
Volume 296.3 Å³ per formula unit, formation energy -2.843 eV/atom

---

LiMg14BO16
Space group Cm (No. 8), 64 atoms in the conventional cell
Cell: a = 11.934 Å, b = 11.875 Å, c = 4.154 Å, β = 90.52 °
Li ×2 at 0.9939 0.0000 0.9989
Mg ×4 at 0.7473 0.2429 0.0000
Mg ×4 at 0.3804 0.6216 0.4981
Mg ×4 at 0.6223 0.3773 0.4989
Mg ×4 at 0.6265 0.8758 0.4921
Mg ×4 at 0.3742 0.1294 0.5171
Mg ×4 at 0.5086 0.7475 0.9996
Mg ×2 at 0.2333 0.0000 0.9975
Mg ×2 at 0.7473 0.0000 0.9946
B ×2 at 0.4395 0.0000 0.1126
O ×4 at 0.1336 0.1303 0.9993
O ×4 at 0.3911 0.8992 0.0034
O ×4 at 0.3755 0.3658 0.9982
O ×4 at 0.6298 0.1284 0.9903
O ×4 at 0.5009 0.7544 0.4998
O ×2 at 0.2540 0.0000 0.4999
O ×2 at 0.7493 0.0000 0.4948
O ×2 at 0.0024 0.0000 0.4988
O ×4 at 0.2549 0.7539 0.4998
O ×2 at 0.4916 0.0000 0.4094
Volume 294.3 Å³ per formula unit, formation energy -2.987 eV/atom

---

LiMg14BO15
Space group Pm (No. 6), 31 atoms in the conventional cell
Cell: a = 4.209 Å, b = 8.251 Å, c = 8.440 Å, β = 90.50 °
Li ×1 at 0.9998 0.0000 0.0102
Mg ×1 at 0.0047 0.5000 0.0028
Mg ×1 at 0.0005 0.0000 0.5069
Mg ×2 at 0.5001 0.2430 0.0004
Mg ×2 at 0.5035 0.2613 0.4994
Mg ×1 at 0.4982 0.0000 0.7536
Mg ×1 at 0.4960 0.5000 0.7554
Mg ×1 at 0.5005 0.0000 0.2462
Mg ×1 at 0.5171 0.5000 0.2447
Mg ×2 at 0.9974 0.2640 0.7555
Mg ×2 at 0.0009 0.2448 0.2435
B ×1 at 0.0834 0.5000 0.4464
O ×1 at 0.9967 0.5000 0.7718
O ×1 at 0.0006 0.0000 0.2716
O ×1 at 0.0149 0.5000 0.2650
O ×2 at 0.4972 0.2528 0.7453
O ×2 at 0.5012 0.2500 0.2527
O ×1 at 0.4998 0.0000 0.9982
O ×1 at 0.5041 0.5000 0.0079
O ×1 at 0.5007 0.0000 0.4993
O ×1 at 0.4200 0.5000 0.4833
O ×2 at 0.0003 0.2534 0.0046
O ×2 at 0.9809 0.3238 0.4922
Volume 293.1 Å³ per formula unit, formation energy -2.825 eV/atom

---

LiMg14BO15
Space group Pm (No. 6), 31 atoms in the conventional cell
Cell: a = 4.199 Å, b = 8.170 Å, c = 8.430 Å, β = 90.46 °
Li ×1 at 0.0011 0.0000 0.0033
Mg ×1 at 0.0006 0.0000 0.5002
Mg ×1 at 0.0035 0.5000 0.5006
Mg ×2 at 0.5035 0.2543 0.0007
'''

[Answer]
Crystal structures (computed, from a machine-learned potential, ±0.05 eV/atom)

LiMg6B
Space group Amm2 (No. 38), 16 atoms in the conventional cell
Cell: a = 3.929 Å, b = 8.631 Å, c = 9.391 Å
Li ×2 at 0.5000 0.5000 0.3982
Mg ×4 at 0.5000 0.7487 0.1426
Mg ×4 at 0.0000 0.6696 0.8807
Mg ×2 at 0.0000 0.5000 0.1874
Mg ×2 at 0.0000 0.5000 0.6085
B ×2 at 0.5000 0.5000 0.7586
Volume 159.2 Å³ per formula unit, formation energy 0.212 eV/atom

---

LiMg14BO15
Space group P1 (No. 1), 31 atoms in the conventional cell
Cell: a = 4.173 Å, b = 8.402 Å, c = 8.451 Å, α = 89.67 °, β = 89.58 °, γ = 89.74 °
Li ×1 at 0.0012 0.9983 0.9936
Mg ×1 at 0.9997 0.9823 0.5047
Mg ×1 at 0.9998 0.5027 0.9915
Mg ×1 at 0.5022 0.0026 0.7582
Mg ×1 at 0.5010 0.0002 0.2457
Mg ×1 at 0.5080 0.5024 0.7516
Mg ×1 at 0.4831 0.5030 0.2445
Mg ×1 at 0.5019 0.7590 0.0020
Mg ×1 at 0.5040 0.7489 0.5026
Mg ×1 at 0.5014 0.2449 0.9997
Mg ×1 at 0.4843 0.2458 0.5033
Mg ×1 at 0.0057 0.7482 0.7556
Mg ×1 at 0.9996 0.7618 0.2494
Mg ×1 at 0.0010 0.2567 0.7603
Mg ×1 at 0.0028 0.2338 0.2343
B ×1 at 0.8917 0.4430 0.4389
O ×1 at 0.0018 0.7413 0.0086
O ×1 at 0.0009 0.2623 0.0035
O ×1 at 0.0001 0.2939 0.4913
O ×1 at 0.5062 0.7493 0.7513
O ×1 at 0.4992 0.7464 0.2533
O ×1 at 0.5008 0.2559 0.7461
O ×1 at 0.5004 0.2541 0.2539
O ×1 at 0.5013 0.0025 0.0024
O ×1 at 0.4996 0.0091 0.5010
O ×1 at 0.5000 0.5005 0.0090
O ×1 at 0.5940 0.4935 0.4906
O ×1 at 0.0021 0.0098 0.7417
O ×1 at 0.0007 0.0030 0.2638
O ×1 at 0.0094 0.5020 0.7601
O ×1 at 0.9960 0.4930 0.2874
Volume 296.3 Å³ per formula unit, formation energy -2.843 eV/atom

---

LiMg14BO16
Space group Cm (No. 8), 64 atoms in the conventional cell
Cell: a = 11.934 Å, b = 11.875 Å, c = 4.154 Å, β = 90.52 °
Li ×2 at 0.9939 0.0000 0.9989
Mg ×4 at 0.7473 0.2429 0.0000
Mg ×4 at 0.3804 0.6216 0.4981
Mg ×4 at 0.6223 0.3773 0.4989
Mg ×4 at 0.6265 0.8758 0.4921
Mg ×4 at 0.3742 0.1294 0.5171
Mg ×4 at 0.5086 0.7475 0.9996
Mg ×2 at 0.2333 0.0000 0.9975
Mg ×2 at 0.7473 0.0000 0.9946
B ×2 at 0.4395 0.0000 0.1126
O ×4 at 0.1336 0.1303 0.9993
O ×4 at 0.3911 0.8992 0.0034
O ×4 at 0.3755 0.3658 0.9982
O ×4 at 0.6298 0.1284 0.9903
O ×4 at 0.5009 0.7544 0.4998
O ×2 at 0.2540 0.0000 0.4999
O ×2 at 0.7493 0.0000 0.4948
O ×2 at 0.0024 0.0000 0.4988
O ×4 at 0.2549 0.7539 0.4998
O ×2 at 0.4916 0.0000 0.4094
Volume 294.3 Å³ per formula unit, formation energy -2.987 eV/atom

---

LiMg14BO15
Space group Pm (No. 6), 31 atoms in the conventional cell
Cell: a = 4.209 Å, b = 8.251 Å, c = 8.440 Å, β = 90.50 °
Li ×1 at 0.9998 0.0000 0.0102
Mg ×1 at 0.0047 0.5000 0.0028
Mg ×1 at 0.0005 0.0000 0.5069
Mg ×2 at 0.5001 0.2430 0.0004
Mg ×2 at 0.5035 0.2613 0.4994
Mg ×1 at 0.4982 0.0000 0.7536
Mg ×1 at 0.4960 0.5000 0.7554
Mg ×1 at 0.5005 0.0000 0.2462
Mg ×1 at 0.5171 0.5000 0.2447
Mg ×2 at 0.9974 0.2640 0.7555
Mg ×2 at 0.0009 0.2448 0.2435
B ×1 at 0.0834 0.5000 0.4464
O ×1 at 0.9967 0.5000 0.7718
O ×1 at 0.0006 0.0000 0.2716
O ×1 at 0.0149 0.5000 0.2650
O ×2 at 0.4972 0.2528 0.7453
O ×2 at 0.5012 0.2500 0.2527
O ×1 at 0.4998 0.0000 0.9982
O ×1 at 0.5041 0.5000 0.0079
O ×1 at 0.5007 0.0000 0.4993
O ×1 at 0.4200 0.5000 0.4833
O ×2 at 0.0003 0.2534 0.0046
O ×2 at 0.9809 0.3238 0.4922
Volume 293.1 Å³ per formula unit, formation energy -2.825 eV/atom

---

LiMg14BO15
Space group Pm (No. 6), 31 atoms in the conventional cell
Cell: a = 4.199 Å, b = 8.170 Å, c = 8.430 Å, β = 90.46 °
Li ×1 at 0.0011 0.0000 0.0033
Mg ×1 at 0.0006 0.0000 0.5002
Mg ×1 at 0.0035 0.5000 0.5006
Mg ×2 at 0.5035 0.2543 0.0007